

July 27, 2017 | New Jersey Law Journal

In the Matter of William R. Hendrickson Jr.

ALJ Decisions Adopted Due to Agency Inaction Caused by Lack of Quorum Not Entitled to Deferential Appellate Review

By njlawjournal | New Jersey Law Journal |

5 minute read

July 27, 2017 | New Jersey Law Journal

State v. S.B.

Youth Ministries Associated with Religious Organizations Not Exempt from Megan's Law Definition of "Youth Serving Organization"

By njlawjournal | New Jersey Law Journal |

4 minute read

July 27, 2017 | New Jersey Law Journal

State v. K.S.

Defendant Entitled to Drug Court Expungement Where Convictions During Special Probation Were for Offenses Committed Prior to Drug Court Sentencing

By njlawjournal | New Jersey Law Journal |

3 minute read

July 27, 2017 | New Jersey Law Journal

B.G. v. L.H.

Jurisdiction over Custody Matters Not Relinquished Where Circumstances Had Not Sufficiently Changed

By njlawjournal | New Jersey Law Journal |

3 minute read

July 27, 2017 | New Jersey Law Journal

State ex rel. Campagna v. Post Integrations, Inc.

New Jersey False Claims Act Explicitly Excluded State Tax Matters from Its Ambit

By njlawjournal | New Jersey Law Journal |

6 minute read

The article is interrupted here by simulation data:
+++
**Computed conformers (isolated molecules, atoms numbered as in the SMILES, hydrogens last, ±0.4 kJ/mol)**

C[C@@H](C[C@H](F)Oc1cc(C(F)(F)F)cnn1)[C@H]1CCNC1

conformer,shape,ΔE (kJ/mol)
1,C1-C2-C3-C4 57°; C2-C3-C4-F5 -172°; C3-C4-O6-C7 -161°; C4-O6-C7-C8 -178°; C8-C9-C10-F11 123°,0.0
2,C1-C2-C3-C4 179°; C2-C3-C4-F5 176°; C3-C4-O6-C7 -163°; C4-O6-C7-C8 -173°; C8-C9-C10-F11 2°,0.7
3,C1-C2-C3-C4 -63°; C2-C3-C4-F5 -61°; C3-C4-O6-C7 -89°; C4-O6-C7-C8 -175°; C8-C9-C10-F11 5°,2.9
4,C1-C2-C3-C4 67°; C2-C3-C4-F5 -70°; C3-C4-O6-C7 -90°; C4-O6-C7-C8 -174°; C8-C9-C10-F11 -126°,3.5
5,C1-C2-C3-C4 -161°; C2-C3-C4-F5 175°; C3-C4-O6-C7 -163°; C4-O6-C7-C8 -176°; C8-C9-C10-F11 0°,4.0

C[C@@H](C[C@@H](F)c1cc(C(F)F)ncn1)c1ccc(/C=N/O)cc1

conformer,shape,ΔE (kJ/mol)
1,C1-C2-C3-C4 -177°; C2-C3-C4-F5 61°; C3-C4-C6-C7 -115°; C7-C8-C9-F10 44°; C1-C2-C15-C16 122°,0.0
2,C1-C2-C3-C4 -176°; C2-C3-C4-F5 61°; C3-C4-C6-C7 -115°; C7-C8-C9-F10 -82°; C1-C2-C15-C16 124°,0.4
3,C1-C2-C3-C4 -177°; C2-C3-C4-F5 -73°; C3-C4-C6-C7 -113°; C7-C8-C9-F10 -56°; C1-C2-C15-C16 115°,4.1
4,C1-C2-C3-C4 -179°; C2-C3-C4-F5 158°; C3-C4-C6-C7 128°; C7-C8-C9-F10 -81°; C1-C2-C15-C16 -66°,5.7
5,C1-C2-C3-C4 -60°; C2-C3-C4-F5 179°; C3-C4-C6-C7 -89°; C7-C8-C9-F10 90°; C1-C2-C15-C16 129°,8.8

C[C@@H](C[C@H](F)c1cc(C(F)F)ncn1)c1ccc(/C=N/O)cc1

conformer,shape,ΔE (kJ/mol)
1,C1-C2-C3-C4 178°; C2-C3-C4-F5 44°; C3-C4-C6-C7 120°; C7-C8-C9-F10 -20°; C1-C2-C15-C16 -63°,0.0
2,C1-C2-C3-C4 -177°; C2-C3-C4-F5 48°; C3-C4-C6-C7 115°; C7-C8-C9-F10 -12°; C1-C2-C15-C16 115°,1.3
3,C1-C2-C3-C4 -61°; C2-C3-C4-F5 -59°; C3-C4-C6-C7 110°; C7-C8-C9-F10 63°; C1-C2-C15-C16 125°,16.1
4,C1-C2-C3-C4 -60°; C2-C3-C4-F5 -58°; C3-C4-C6-C7 107°; C7-C8-C9-F10 50°; C1-C2-C15-C16 142°,16.6
5,C1-C2-C3-C4 -61°; C2-C3-C4-F5 -58°; C3-C4-C6-C7 108°; C7-C8-C9-F10 58°; C1-C2-C15-C16 -27°,17.4

-----

## Bond lengths and angles of COC/N=C/CN(C)C (computed, isolated molecules, atoms numbered as in the SMILES, hydrogens last)

{"bond": "C1-O2", "length_angstrom": 1.409}
{"bond": "O2-C3", "length_angstrom": 1.408}
{"bond": "C3-N4", "length_angstrom": 1.432}
{"bond": "N4=C5", "length_angstrom": 1.269}
{"bond": "C5-C6", "length_angstrom": 1.497}
{"bond": "C6-N7", "length_angstrom": 1.454}
{"bond": "N7-C8", "length_angstrom": 1.451}
{"bond": "N7-C9", "length_angstrom": 1.453}

{"angle": "C1-O2-C3", "value_degrees": 111.0}
{"angle": "O2-C3-N4", "value_degrees": 113.8}
{"angle": "C3-N4-C5", "value_degrees": 119.1}
{"angle": "N4-C5-C6", "value_degrees": 120.5}
{"angle": "C5-C6-N7", "value_degrees": 111.4}
{"angle": "C6-N7-C8", "value_degrees": 110.2}
{"angle": "C6-N7-C9", "value_degrees": 110.5}
{"angle": "C8-N7-C9", "value_degrees": 110.0}
+++

July 27, 2017 | New Jersey Law Journal

In the Matter of the Enforcement of New Jersey False Claims Act Subpoenas

NJFCA Did Not Authorize Attorney General to Invoke Administrative Subpoena Power After Right to Intervene in Qui Tam Action Expired

By njlawjournal | New Jersey Law Journal |

3 minute read

July 27, 2017 | New Jersey Law Journal

Capital Health Sys., Inc. v. Horizon Healthcare Servs., Inc.

Appellate Court Exceeded Abuse-of-Discretion Standard of Review of Discovery Orders by Assessing Sought Information's Relevance against Merits of Case

By njlawjournal | New Jersey Law Journal |

11 minute read

July 25, 2017 | New Jersey Law Journal

BAR REPORT July 24, 2017

CAPITOL REPORT This is a status report provided by the New Jersey State Bar Association on recently passed and pending legislation, regulations, gubernatorial…

By njlawjournal | New Jersey Law Journal |

2 minute read

July 24, 2017 | New Jersey Law Journal

Wrongful Death Cases Revisited: Not Every Mistake is Fatal

There are three cases holding that the "technical mistake" of not obtaining both general letters of administration and letters of administration ad prosequendum can be cured at any stage of the litigation.

By Jon Lomurro and Abbott Brown

5 minute read

July 24, 2017 | New Jersey Law Journal

Capitol Report

A report on recent action in Trenton of interest to NJSBA members

By njlawjournal | New Jersey Law Journal |

4 minute read